Request.
Write out the line below that has "2.77–2.90 Å,".

Material.
Relaxed crystal structure (computed, ±0.03 eV per atom)

### Ba2Ni3O7
Space group Pmm2 (No. 25), 12 atoms in the conventional cell
Cell: a = 3.594 Å, b = 12.522 Å, c = 3.638 Å
Ba ×2 at 0.5000 0.7027 0.4730; neighbours 9 O at 2.66–2.82 Å
Ni ×2 at 0.0000 0.9016 0.9673; neighbours 4 O at 1.84–1.87 Å
Ni ×1 at 0.0000 0.5000 0.0600; neighbours 4 O at 1.78–1.89 Å
O ×1 at 0.5000 0.5000 0.2212; neighbours 2 Ni at 1.89 Å, 2 Ba at 2.70 Å
O ×2 at 0.0000 0.8724 0.4714; neighbours 2 Ni at 1.84–1.87 Å, 2 Ba at 2.78 Å
O ×2 at 0.5000 0.8723 0.9818; neighbours 2 Ni at 1.84 Å, 2 Ba at 2.78–2.82 Å
O ×2 at 0.0000 0.6397 0.9670; neighbours 1 Ni at 1.78 Å, 4 Ba at 2.66–2.69 Å
Volume 163.7 Å³ per formula unit, formation energy -16.51 eV per formula unit

-----

Crystal structures (computed, from a machine-learned potential, ±0.05 eV/atom)

Be5Au
Space group F-43m (No. 216), 24 atoms in the conventional cell
Cell: a = 6.078 Å
Be ×16 at 0.1253 0.6253 0.3747; neighbours 6 Be at 2.14 Å, 3 Au at 2.52 Å
Be ×4 at 0.0000 0.5000 0.0000; neighbours 4 Au at 2.63 Å
Au ×4 at 0.2500 0.2500 0.2500; neighbours 16 Be at 2.52–2.63 Å
Volume 56.1 Å³ per formula unit, formation energy -0.088 eV/atom
Same arrangement of atoms: Be5Pd

Be2CoAu
Space group Fm-3m (No. 225), 16 atoms in the conventional cell
Cell: a = 5.509 Å
Be ×8 at 0.2500 0.2500 0.7500; neighbours 4 Co at 2.39 Å, 4 Au at 2.39 Å
Co ×4 at 0.0000 0.5000 0.5000; neighbours 8 Be at 2.39 Å, 6 Au at 2.75 Å
Au ×4 at 0.0000 0.5000 0.0000; neighbours 8 Be at 2.39 Å, 6 Co at 2.75 Å
Volume 41.8 Å³ per formula unit, formation energy -0.219 eV/atom
Same arrangement of atoms: YbDyCd2, Mg2YSc, Mg2TmSc, CeEuZn2

BeHfAu2
Space group R3m (No. 160), 12 atoms in the conventional cell
Cell: a = 4.260 Å, c = 12.552 Å
Hf ×3 at 0.3333 0.6667 0.4278; neighbours 8 Au at 2.76–2.90 Å, 3 Be at 2.83 Å, 6 Hf at 4.26 Å
Be ×3 at 0.0000 0.0000 0.2054; neighbours 7 Au at 2.46–2.89 Å, 3 Hf at 2.83 Å
Au ×3 at 0.3333 0.6667 0.2079; neighbours 3 Be at 2.46 Å, 4 Hf at 2.76–2.84 Å, 3 Au at 2.87 Å
Au ×3 at 0.6667 0.3333 0.3256; neighbours 4 Be at 2.67–2.89 Å, 4 Hf at 2.77–2.90 Å, 3 Au at 2.87 Å
Volume 65.7 Å³ per formula unit, formation energy -0.310 eV/atom

Be2IrAu
Space group C2/m (No. 12), 8 atoms in the conventional cell
Cell: a = 7.554 Å, b = 2.909 Å, c = 4.670 Å, β = 106.30 °
Be ×4 at 0.2434 0.5000 0.6966; neighbours 3 Ir at 2.32–2.37 Å, 2 Be at 2.37 Å, 3 Au at 2.52–2.62 Å
Ir ×2 at 0.5000 0.5000 0.5000; neighbours 6 Be at 2.32–2.37 Å, 4 Au at 2.75 Å, 2 Ir at 2.91 Å
Au ×2 at 0.0000 0.5000 0.0000; neighbours 6 Be at 2.52–2.62 Å, 4 Ir at 2.75 Å, 2 Au at 2.91 Å
Volume 49.3 Å³ per formula unit, formation energy -0.093 eV/atom

Reply.
Au ×3 at 0.6667 0.3333 0.3256; neighbours 4 Be at 2.67–2.89 Å, 4 Hf at 2.77–2.90 Å, 3 Au at 2.87 Å